/*
## Relaxed crystal structures (calculated, from a machine-learned potential, ±5 kJ/mol per atom)

CH7N3O4Se
Space group P2_1/c (No. 14), 64 atoms in the conventional cell
Cell: a = 8.376 Å, b = 4.962 Å, c = 16.318 Å, β = 116.88 °
H ×4 at 0.3916 0.3853 0.7021; neighbours 1 O at 1.00 Å
H ×4 at 0.7919 0.8834 0.6886; neighbours 1 N at 1.01 Å
H ×4 at 0.9943 0.8947 0.6833; neighbours 1 N at 1.01 Å
H ×4 at 0.5997 0.5307 0.6256; neighbours 1 N at 1.01 Å
H ×4 at 0.6429 0.3004 0.5564; neighbours 1 N at 1.01 Å
H ×4 at 0.0640 0.5670 0.6072; neighbours 1 N at 1.01 Å
H ×4 at 0.9086 0.3054 0.5524; neighbours 1 N at 1.01 Å
C ×4 at 0.8376 0.5748 0.6223; neighbours 3 N at 1.32 Å
Se ×4 at 0.3485 0.0034 0.6235; neighbours 4 O at 1.61–1.72 Å
N ×4 at 0.8886 0.7866 0.6792; neighbours 2 H at 1.01 Å, 1 C at 1.34 Å
N ×4 at 0.6812 0.4576 0.6006; neighbours 2 H at 1.01 Å, 1 C at 1.33 Å
N ×4 at 0.9464 0.4737 0.5914; neighbours 2 H at 1.01 Å, 1 C at 1.32 Å
O ×4 at 0.2900 0.9620 0.5159; neighbours 1 Se at 1.61 Å
O ×4 at 0.2082 0.8938 0.6582; neighbours 1 Se at 1.61 Å
O ×4 at 0.5513 0.8959 0.6888; neighbours 1 Se at 1.63 Å
O ×4 at 0.3555 0.3487 0.6355; neighbours 1 H at 1.00 Å, 1 Se at 1.72 Å
Volume 151.2 Å³ per formula unit, formation energy -861 kJ/mol

---

CH7N3O4Se
Space group P2_1/c (No. 14), 64 atoms in the conventional cell
Cell: a = 7.736 Å, b = 6.030 Å, c = 14.390 Å, β = 102.66 °
H ×4 at 0.2847 0.4797 0.2841; neighbours 1 N at 1.02 Å
H ×4 at 0.3132 0.5195 0.1282; neighbours 1 C at 1.08 Å
H ×4 at 0.3402 0.6835 0.3592; neighbours 1 N at 1.02 Å
H ×4 at 0.4491 0.8578 0.7754; neighbours 1 N at 1.02 Å
H ×4 at 0.9616 0.2455 0.6609; neighbours 1 O at 0.97 Å
H ×4 at 0.2784 0.3799 0.8208; neighbours 1 O at 0.97 Å
H ×4 at 0.1123 0.2168 0.5419; neighbours 1 N at 1.06 Å
C ×4 at 0.2928 0.5242 0.0516; neighbours 1 H at 1.08 Å, 2 N at 1.31–1.39 Å
Se ×4 at 0.8632 0.4300 0.3093; neighbours 2 O at 1.80–1.86 Å
N ×4 at 0.3257 0.6403 0.2896; neighbours 3 H at 1.02 Å
N ×4 at 0.8202 0.8845 0.4985; neighbours 1 H at 1.06 Å, 1 O at 1.27 Å, 1 C at 1.31 Å
N ×4 at 0.3792 0.6765 0.0048; neighbours 1 O at 1.23 Å, 1 C at 1.39 Å
O ×4 at 0.3059 0.1069 0.2581; neighbours 1 H at 0.97 Å, 1 Se at 1.80 Å
O ×4 at 0.9842 0.8374 0.8804; neighbours 1 H at 0.97 Å, 1 Se at 1.86 Å
O ×4 at 0.1408 0.1358 0.4116; neighbours 1 N at 1.27 Å
O ×4 at 0.5147 0.2920 0.4396; neighbours 1 N at 1.23 Å
Volume 163.7 Å³ per formula unit, formation energy -410 kJ/mol
*/

Give each line above that contains "formula".

Volume 151.2 Å³ per formula unit, formation energy -861 kJ/mol
Volume 163.7 Å³ per formula unit, formation energy -410 kJ/mol